Hey, you ready to get a 7-figure body to match your 7-figure business?
You’re sick of feeling tired, out of shape and old!
You’re tired of being STUCK “yo-yo’ing” year after year, only to gain more weight after each next best exercise routine or fad diet.
And you know that if you could just find a way to…
- stay consistent
- keep yourself accountable
- systemize your meal prep and planning
- make your workouts easier and less time consuming

you’d finally be able to get a 7-figure body fast and be more successful with your business, family and your life, just like Bunnie:

Pasted in at this point: calculated results
=====
Reaction enthalpies from bond strengths (calculated, isolated molecules, 298.15 K, bond dissociation enthalpies in kJ/mol, from a machine-learned potential, ±2 kJ/mol)

CC(C)CC=CC(N)=O + chloromethane (CCl) → CCC(C)C + NC(=O)C=CCl
Broken: C-C in CC(C)CC=CC(N)=O 419, C-Cl in chloromethane (CCl) 350
Formed: C-C in CCC(C)C 373, C-Cl in NC(=O)C=CCl 396
ΔH = 769 - 769 = 0 kJ/mol

-----

Calculated bond lengths and angles (gas phase, atoms numbered as in the SMILES, hydrogens last):

**CNC#Cc1cccc([P@@](C)[C@@H](S)C(N)=O)c1**

| bond | length (Å) |
| --- | --- |
| C1-N2 | 1.460 |
| N2-C3 | 1.346 |
| C3#C4 | 1.211 |
| C4-C5 | 1.426 |
| C5:C6 | 1.400 |
| C6:C7 | 1.389 |
| C7:C8 | 1.390 |
| C8:C9 | 1.401 |
| C9-P10 | 1.830 |
| P10-C11 | 1.829 |
| P10-C12 | 1.880 |
| C12-S13 | 1.813 |
| C12-C14 | 1.518 |
| C14-N15 | 1.360 |
| C14=O16 | 1.218 |
| C9:C17 | 1.393 |
| C17:C5 | 1.402 |

| angle | value (degrees) |
| --- | --- |
| C1-N2-C3 | 116.9 |
| N2-C3-C4 | 177.0 |
| C3-C4-C5 | 178.6 |
| C4-C5-C6 | 120.7 |
| C4-C5-C17 | 120.2 |
| C6-C5-C17 | 119.1 |
| C5-C6-C7 | 120.1 |
| C6-C7-C8 | 120.3 |
| C7-C8-C9 | 120.4 |
| C8-C9-P10 | 116.5 |
| C8-C9-C17 | 118.9 |
| P10-C9-C17 | 124.5 |
| C9-P10-C11 | 102.7 |
| C9-P10-C12 | 99.0 |

**CN/C(=C/C(C)=O)[C@@H]1C[C@H]2COC[C@@H]2CN1CN**

| bond | length (Å) |
| --- | --- |
| C1-N2 | 1.441 |
| N2-C3 | 1.354 |
| C3=C4 | 1.365 |
| C4-C5 | 1.458 |
| C5-C6 | 1.512 |
| C5=O7 | 1.227 |
| C3-C8 | 1.516 |
| C8-C9 | 1.555 |
| C9-C10 | 1.517 |
| C10-C11 | 1.516 |
| C11-O12 | 1.429 |
| O12-C13 | 1.434 |
| C13-C14 | 1.519 |
| C14-C15 | 1.512 |
| C15-N16 | 1.484 |
| N16-C17 | 1.460 |
| C17-N18 | 1.458 |
| N16-C8 | 1.478 |
| C14-C10 | 1.517 |

| angle | value (degrees) |
| --- | --- |
| C1-N2-C3 | 122.8 |
| N2-C3-C4 | 122.4 |
| N2-C3-C8 | 112.6 |
| C4-C3-C8 | 124.9 |
| C3-C4-C5 | 126.7 |
| C4-C5-C6 | 114.9 |
| C4-C5-O7 | 125.3 |
| C6-C5-O7 | 119.7 |
| C3-C8-C9 | 107.9 |
| C3-C8-N16 | 108.2 |
| C9-C8-N16 | 112.1 |
| C8-C9-C10 | 110.9 |
| C9-C10-C11 | 118.5 |
| C9-C10-C14 | 109.5 |

**CN/C(=C/C(C)=O)[C@@H]1C[C@H]2COC[C@H]2CN1CN**

| bond | length (Å) |
| --- | --- |
| C1-N2 | 1.438 |
| N2-C3 | 1.345 |
| C3=C4 | 1.370 |
| C4-C5 | 1.450 |
| C5-C6 | 1.515 |
| C5=O7 | 1.228 |
| C3-C8 | 1.524 |
| C8-C9 | 1.534 |
| C9-C10 | 1.522 |
| C10-C11 | 1.529 |
| C11-O12 | 1.419 |
| O12-C13 | 1.419 |
| C13-C14 | 1.534 |
| C14-C15 | 1.520 |
| C15-N16 | 1.458 |
| N16-C17 | 1.453 |
| C17-N18 | 1.451 |
| N16-C8 | 1.474 |
| C14-C10 | 1.553 |

| angle | value (degrees) |
| --- | --- |
| C1-N2-C3 | 123.9 |
| N2-C3-C4 | 122.5 |
| N2-C3-C8 | 113.8 |
| C4-C3-C8 | 123.7 |
| C3-C4-C5 | 125.1 |
| C4-C5-C6 | 115.3 |
| C4-C5-O7 | 124.9 |
| C6-C5-O7 | 119.8 |
| C3-C8-C9 | 110.5 |
| C3-C8-N16 | 109.6 |
| C9-C8-N16 | 111.2 |
| C8-C9-C10 | 112.7 |
| C9-C10-C11 | 111.1 |
| C9-C10-C14 | 110.7 |

**CN/C(=C/[C@@H]1CCCC[C@H](CO)C1)c1ccccc1**

| bond | length (Å) |
| --- | --- |
| C1-N2 | 1.445 |
| N2-C3 | 1.398 |
| C3=C4 | 1.347 |
| C4-C5 | 1.502 |
| C5-C6 | 1.535 |
| C6-C7 | 1.531 |
| C7-C8 | 1.530 |
| C8-C9 | 1.529 |
| C9-C10 | 1.527 |
| C10-C11 | 1.524 |
| C11-O12 | 1.420 |
| C10-C13 | 1.531 |
| C3-C14 | 1.484 |
| C14:C15 | 1.396 |
| C15:C16 | 1.390 |
| C16:C17 | 1.391 |
| C17:C18 | 1.391 |
| C18:C19 | 1.390 |
| C13-C5 | 1.541 |
| C19:C14 | 1.397 |

| angle | value (degrees) |
| --- | --- |
| C1-N2-C3 | 119.0 |
| N2-C3-C4 | 123.6 |
| N2-C3-C14 | 112.8 |
| C4-C3-C14 | 123.6 |
| C3-C4-C5 | 125.6 |
| C4-C5-C6 | 109.0 |
| C4-C5-C13 | 112.2 |
| C6-C5-C13 | 112.9 |
=====
(end of the data)

Don’t get me wrong…
I am sure hours of endless cardio and the latest,
greatest fad diet feels like it may be working right now.
But don’t you think the amount of time and energy you have to give
to exercise and your diet is overwhelming and stressful??
Something’s got to give. Especially when there’s a faster,
easier way to get a 7-figure body!

- Doing endless hours of cardio at the gym
- Killing yourself to keep up in large group classes
- Overwhelmed with meal prepping and planning
- Stressed about the amount of effort, but lack of results
- You get bored doing endless hours of cardio and quit
- You starve yourself on a restrictive diet for little to no results
- You get hurt or injured in a large group class that sets you back several months

- You compare yourself to others and feel worse about yourself, so you stop going
- You become intimidated at the gym and embarrassed to try any other equipment except the treadmill
- You become overwhelmed and stressed trying to manage it all & quit leaving you feeling like a failure
Sound about right?
We’ve helped so many others like you to not just lose weight,
but to get results they never thought possible.

(a table of results from elsewhere)
=====
**Computed proton affinities (gas phase, 298.15 K, ±0.5 kcal/mol)**

COC(=O)CC(N)O:

ion formed: atom, proton affinity (kcal/mol)
COC(=O)CC([NH3+])O: N, 220.0

COC(C)N:

COC(C)[NH3+]: N, 216.3

COCC(N)CC(C)=O:

COCC([NH3+])CC(C)=O: N, 232.0

COCC(N)CC1CC1:

COCC([NH3+])CC1CC1: N, 229.6

COCC(N)CCCl:

COCC([NH3+])CCCl: N, 226.8

COCC(N)CCO:

COCC([NH3+])CCO: N, 233.1
=====
-- end --

Look, there are two types of high-achievers trying to lose weight…
Type #1 bounces from
gym to gym,
group class to group class,
fad diet to fad diet,
pill to pill…
searching for an easier way to lose weight,
drop body fat
and get results
without a lot of time and energy.
But, despite their efforts, the weight keeps packing on,
the sizes keep going up and the confidence keeps going down.
And instead of sticking with it,
they take time off figuring the lack of results
is not worth the effort and I’ve failed yet another program.
Why does this happen?
Because the fitness world is full of “fads” that promise you fast solutions,
but deliver short term results.
And the weight typically lost, is muscle weight…
not fat
so you burn less calories when the program ends
leading you to gain more weight than what was lost.
Unfortunately, you don’t know what you don’t know
and the industry is making millions off of you for it.
But let’s talk about Type #2:
They’re getting consistent long-lasting results
week after week, month after month
They’re dropping body fat and pant sizes
They’re following an easy meal plan with lots of variety
They only workout 3 times per week for only 30 mins and enjoy every minute of it
They order their groceries online in seconds
They systemize their menu so meals can be done in less than 15 mins
They gain confidence
They become more focused and productive
They enjoy life because they can be and do so much more
and are proud of the person they’ve become
Still, the question is….

After helping thousands of busy entrepreneurs much like myself to not only lose weight and drop body fat, but to keep the weight off while maintaining a busy lifestyle filled with two kids, changing school schedules, lots of after school activities all while maintaining a scaling business…
EXACTLY what you’re going through now, I finally cracked the code.
Brent and I get it! Me personally was just like you…
I was cardio crazed…
diet deprived…
tried gym memberships,
friends for accountability,
Zumba, bootcamp, dance fitness,
pill after pill,
and I always was left disappointed, feeling like a failure
and quit with little to no results
for lots of time, energy and effort…
And this was for the first 30 years of my life.
One day, I decided that doing the same thing over and over and over again…
just didn’t make sense.
SO I decided to zip my lips, listen to Brent
and follow his strength based training routines
And I was so glad that I did…
I lost 15 lbs the first month.
And once I paired it with eating right…
I lost an additional 50.
All together, I lost 65 lbs right and have never looked back!
It hasn’t always been easy though!
When I got married, life got very busy!
We opened a business and had our first child within the first two years!
So obviously, I had to learn time-saving solutions to keep it off
and those solutions paired with our training methods
are the ones we use today and have helped thousands before you
to get the body they’ve always wanted!
ALL the same time-saving solutions we now teach in…
Our 7-Figure Body Blueprint

- Tighten and tone by gaining lean muscle
- Lose weight and drop body fat
- Systemize your meal planning
- Put your grocery shopping and meal prepping on autopilot
- Start getting consistent results that last
- Have the energy to start spending your time being active and having fun
- Enjoying your family and scaling your business with your new found confidence
How Will Our 7-Figure Body Blueprint Help You?
It Walks You Step by Step How to Set Your Food and Fitness on Autopilot

Most trying to lose weight start with an “idea” to lose weight. They have no idea how much they need to lose, they want to lose… and most time they down play numbers for fear of failure…
This module teaches you how to “Gear Up Your Goal Setting” by reverse engineering your numbers using the SMART goal setting system to make a 30-day, 90-day and 6-month goals to keep you on track. Once a goal has been made, it’s impossible to not hit it! This allows you to keep yourself on track so you’re always pushing forward towards your goal and not allowing yourself to get lax and quit.

-- simulation data --
Computed enthalpies of homolysis (isolated molecules, 298.15 K, from a machine-learned potential, ±0.02 eV)

**CC(=O)OC=CN(C)Cc1cccs1**

bond: radicals formed; enthalpy of homolysis (eV)
C-C: [CH3] + CN(C=CO[C]=O)Cc1cccs1; 4.112
C-O: C[C]=O + CN(C=C[O])Cc1cccs1; 2.642
C-O: CC([O])=O + [CH]=CN(C)Cc1cccs1; 4.326
C-N: [CH]=COC(C)=O + C[N]Cc1cccs1; 4.190
C-N: CC(=O)OC=C[N]Cc1cccs1 + [CH3]; 2.888
C-N: C[N]C=COC(C)=O + [CH2]c1cccs1; 2.236
C-C: [CH2]N(C)C=COC(C)=O + [c]1cccs1; 4.295
C-H: [CH2]C(=O)OC=CN(C)Cc1cccs1 + [H]; 4.247
C-H: CC(=O)O[C]=CN(C)Cc1cccs1 + [H]; 4.918
C-H: CC(=O)OC=[C]N(C)Cc1cccs1 + [H]; 4.587
C-H: [CH2]N(C=COC(C)=O)Cc1cccs1 + [H]; 4.007
C-H: CC(=O)OC=CN(C)[CH]c1cccs1 + [H]; 3.551
C-H: CC(=O)OC=CN(C)Cc1[c]ccs1 + [H]; 4.999
C-H: CC(=O)OC=CN(C)Cc1c[c]cs1 + [H]; 5.005
C-H: CC(=O)OC=CN(C)Cc1cc[c]s1 + [H]; 5.093

**CC(=O)OCN(C)C=CF**

C-C: [CH3] + CN(C=CF)CO[C]=O; 4.058
C-O: C[C]=O + CN(C=CF)C[O]; 4.348
C-O: CC([O])=O + [CH2]N(C)C=CF; 3.650
C-N: [CH2]OC(C)=O + C[N]C=CF; 3.036
C-N: CC(=O)OC[N]C=CF + [CH3]; 3.023
C-N: C[N]COC(C)=O + [CH]=CF; 4.241
C-F: [CH]=CN(C)COC(C)=O + [F]; 5.231
C-H: [CH2]C(=O)OCN(C)C=CF + [H]; 4.278
C-H: CC(=O)O[CH]N(C)C=CF + [H]; 4.187
C-H: [CH2]N(C=CF)COC(C)=O + [H]; 4.066
C-H: CC(=O)OCN(C)[C]=CF + [H]; 4.670
C-H: CC(=O)OCN(C)C=[C]F + [H]; 4.931

**CC(C)C=CN(C)CCl**

C-C: [CH3] + C[CH]C=CN(C)CCl; 3.185
C-C: C[CH]C + [CH]=CN(C)CCl; 4.342
C-N: [CH]=CC(C)C + C[N]CCl; 4.303
C-N: CC(C)C=C[N]CCl + [CH3]; 3.157
C-N: C[N]C=CC(C)C + [CH2]Cl; 3.085
C-Cl: [CH2]N(C)C=CC(C)C + [Cl]; 3.444
C-H: [CH2]C(C)C=CN(C)CCl + [H]; 4.419
C-H: C[C](C)C=CN(C)CCl + [H]; 3.575
C-H: CC(C)[C]=CN(C)CCl + [H]; 4.758
C-H: CC(C)C=[C]N(C)CCl + [H]; 4.716
C-H: [CH2]N(C=CC(C)C)CCl + [H]; 4.102
C-H: CC(C)C=CN(C)[CH]Cl + [H]; 4.122

**CC(C)C=CN(C)CS**

C-C: [CH3] + C[CH]C=CN(C)CS; 3.141
C-C: C[CH]C + [CH]=CN(C)CS; 4.301
C-N: [CH]=CC(C)C + C[N]CS; 4.172
C-N: CC(C)C=C[N]CS + [CH3]; 2.984
C-N: C[N]C=CC(C)C + [CH2]S; 2.754
C-S: [CH2]N(C)C=CC(C)C + [SH]; 2.900
C-H: [CH2]C(C)C=CN(C)CS + [H]; 4.411
C-H: C[C](C)C=CN(C)CS + [H]; 3.549
C-H: CC(C)[C]=CN(C)CS + [H]; 4.723
C-H: CC(C)C=[C]N(C)CS + [H]; 4.624
C-H: [CH2]N(C=CC(C)C)CS + [H]; 4.029
C-H: CC(C)C=CN(C)[CH]S + [H]; 3.895
S-H: CC(C)C=CN(C)C[S] + [H]; 3.791

-----

**Calculated vibrations (isolated molecules, harmonic)**

**C/N=C/CN, C3H8N2**

Frequencies (harmonic, cm-1): 97, 174, 208, 209, 290, 403, 682, 802, 902, 958, 979, 1068, 1139, 1143, 1181, 1193, 1377, 1386, 1397, 1444, 1478, 1491, 1509, 1679, 1736, 2987, 2996, 3033, 3066, 3094, 3118, 3502, 3573
Zero-point energy: 71.9 kcal/mol
Entropy at 298.15 K (vibrations below 60 cm^-1 counted as 60): 326.8 J/(mol K)
Rotational constants (GHz): 14.873, 2.700, 2.379

**C/N=C/SC, C3H7NS**

Frequencies (harmonic, cm-1): 145, 150, 187, 203, 285, 352, 483, 735, 858, 922, 982, 991, 1040, 1136, 1157, 1341, 1361, 1444, 1464, 1480, 1490, 1509, 1666, 2998, 3034, 3064, 3092, 3114, 3164, 3165
Zero-point energy: 61.5 kcal/mol
Entropy at 298.15 K (vibrations below 60 cm^-1 counted as 60): 334.8 J/(mol K)
Rotational constants (GHz): 10.098, 2.224, 1.865

**C/N=C\SC, C3H7NS**

Frequencies (harmonic, cm-1): 62, 101, 119, 188, 268, 467, 557, 744, 800, 860, 980, 994, 999, 1112, 1161, 1339, 1365, 1433, 1482, 1490, 1491, 1511, 1662, 3005, 3058, 3067, 3115, 3141, 3152, 3158
Zero-point energy: 61.3 kcal/mol
Entropy at 298.15 K (vibrations below 60 cm^-1 counted as 60): 346.6 J/(mol K)
Rotational constants (GHz): 11.873, 2.279, 1.959

**C/N=C/c1ccc(Cl)cc1, C8H8ClN**
(end of the data)

Everything in 7-Figure Body Blueprint is incredibly powerful when you put it to use.
But what happens if you skip out on this opportunity?
Where will you be for Spring Break or your next vacation?
Where will you be for your next date night?
Where will you be for the summer?
Next year?
Three years from now?
Still spending a lot of time doing endless hours of cardio…
starving to death on the next fad diet…
and still struggling to lose the same weight over and over again
only to continuously increase in pant sizes?
And what happens if you do take advantage of this limited time steal on our 7-Figure Body Blueprint?
- You'll lose weight, drop body fat, inches and decrease your pant size
- You'll gain lean muscle, tighten and tone every inch of your body
- You'll quickly get your workouts done in 3-30 minute sessions weekly
- You'll get your groceries, meal planning and prep done for the week in less than 1 hour
- You'll become consistent with your diet and exercise making your results come easy
- You won't waste time or work harder then necessary
- You'll automate your meal planning and prep making meals super simple
- And you'll finally be able to get the dream body you've always wanted
- You'll enjoy life to the fullest with more energy, productivity, focus and overall excitement for living life
- You'll quit feeling depressed about your weight and how you look and feel
- You'll stop feeling like you have to cover every roll, crease and wrinkle to the feel alright about yourself
- You won't think this is it for you and that age is like a disease
I ask because our 7-Figure Body Blueprint is designed to get you exactly that, and you start seeing results within the first few days you start taking action!
Now, we help our clients with losing weight and getting in shape a few different ways:
Our face to face clients are paying 5 figures for us
to help them implement the methods you learn in this program.
Our online app based clients are paying $5,000+
to get advice from us on a personal level.
And normally, this program is priced at $997.
But, because this is our first launch AND we’re wanting to collect lots of before-afters
and testimonials from you guys like with our face to face
(over 500+ 5 star reviews to be exact) you get LIFETIME access to this for…

Robbie Smith
Maria Phillips
Maria Stone
Romin Shah
Chance Kennedy
Ashley Brown

Jen Delavega
Chandra Kennedy
Brenna Kolumba
Bunnie Todd
Jack McGuire
Elizabeth Anderson